== Task ==
Copy the lines further on exactly.

== Data ==
Lowest-energy products of mixtures of solids, 0 K (computed, from a machine-learned potential)

2 PuS2 + 2 Cu → Cu2S + Pu2S3   −0.89 ± 0.7 eV
AcCl3 + CoCl2: no products of lower energy found
RuS2 + PdS: no products of lower energy found
AlBr3 + CrBr3: no products of lower energy found
PrF3 + AsF3: no products of lower energy found
NiI2 + ZrI4: no products of lower energy found

3 PuS2 + 4 Gd ⟶ Pu + 4 GdS + 2 PuS   -247 ± 30 kcal/mol
TaBr5 + PrBr3: no products of lower energy found
Dy2Te3 + Sm2Te3: no products of lower energy found
Al2S3 + Tm2S3: no products of lower energy found
CoF3 + RuF3 ⟶ CoF2 + RuF4   -10 ± 1.3 kcal/mol
Gd2Te3 + CdTe: no products of lower energy found
3 TcO2 + 4 Y ⟶ 3 Tc + 2 Y2O3   -598 ± 6 kcal/mol
2 EuBr3 + Sc ⟶ 2 EuBr2 + ScBr2   -98 ± 4 kcal/mol

2 PuS2 + Zn = Pu2S3 + ZnS   -2.15 ± 0.6 eV
4 PrF3 + 3 K = Pr + 3 KPrF4   -0.88 ± 0.4 eV
RuBr3 + CsBr: no products of lower energy found
3 SnF4 + 4 Sm = 3 Sn + 4 SmF3   -31.44 ± 0.4 eV

Polymorphs of Pu3Sc (±3 kJ/mol)

A) I4/mmm, 100.9 Å³ per formula unit, energy above the lowest 0.0 kJ/mol
   Pu: 14 Pu at 3.29–4.66 Å, 4 Sc at 3.29 Å
   Pu: 12 Pu at 3.29–4.66 Å, 4 Sc at 3.29 Å
   Sc: 12 Pu at 3.29 Å

B) Fm-3m, 103.8 Å³ per formula unit, energy above the lowest 23.9 kJ/mol
   Pu: 10 Pu at 3.23–3.73 Å, 4 Sc at 3.23 Å
   Pu: 8 Pu at 3.23 Å, 6 Sc at 3.73 Å
   Sc: 14 Pu at 3.23–3.73 Å

Lowest-energy products of mixtures of solids, 0 K

3 PuSe2 + 2 Zn → Pu3Se4 + 2 ZnSe   −2.59 ± 0.4 eV
3 Ta2O5 + 10 Ho → 6 Ta + 5 Ho2O3   −33.40 ± 0.6 eV
OsBr4 + TaBr5: no products of lower energy found
2 PuF4 + Co → CoF2 + 2 PuF3   −1.88 ± 0.2 eV
5 PbF4 + 4 Ta → 5 Pb + 4 TaF5   −33.00 ± 0.6 eV
ZnTe + PdTe2: no products of lower energy found
NbCl5 + AgCl: no products of lower energy found
P2O5 + In2O3 → 2 InPO4   −3.00 ± 0.2 eV
AcN + Sc → Ac + ScN   −1.94 ± 0.3 eV
AlI3 + RbI: no products of lower energy found

PuSe2 + Zr → PuSe + ZrSe   -45 ± 4 kcal/mol
TcO2 + Cr2O3: no products of lower energy found
2 MnCl2 + Pa → 2 Mn + PaCl4   -20 ± 3 kcal/mol
BI3 + LuI3: no products of lower energy found
Pm2S3 + Cu: no products of lower energy found
LaCl3 + TmCl3: no products of lower energy found

Bond lengths by coordination number

bond	neighbours	average length, median (Å)	average length, middle 80% (Å)	crystals	example
Pu–Se	8	3.04	2.95–3.20	4	Pu3Se4

Lowest-energy products of mixtures of solids, 0 K

PuSe2 + 4 Li -> Pu + 2 Li2Se
Formation energies (kJ/mol): PuSe2 -488.4; Li 0.0; Pu 0.0; Li2Se -420.7.
ΔE = 1×(0.0) + 2×(-420.7) − 1×(-488.4) − 4×(0.0) ≈ -353 ± 30 kJ/mol

TlI + GeI4: no products of lower energy found

Rh2Se3 + CdSe: no products of lower energy found

3 SnSe2 + 4 Sm -> 3 Sn + 2 Sm2Se3
Formation energies (kJ/mol): SnSe2 -125.4; Sm 0.0; Sn 0.0; Sm2Se3 -1049.9.
ΔE = 3×(0.0) + 2×(-1049.9) − 3×(-125.4) − 4×(0.0) ≈ -1724 ± 50 kJ/mol

2 TiBr4 + Hg2Br2 -> 2 HgBr2 + 2 TiBr3
Formation energies (kJ/mol): TiBr4 -606; Hg2Br2 -191; HgBr2 -163; TiBr3 -540.
ΔE = 2×(-163) + 2×(-540) − 2×(-606) − 1×(-191) = -3 ± 10 kJ/mol

GeF2 + Ba -> Ge + BaF2
Formation energies (kJ/mol): GeF2 -626.45; Ba 0.00; Ge 0.00; BaF2 -1213.90.
ΔE = 1×(0.00) + 1×(-1213.90) − 1×(-626.45) − 1×(0.00) ≈ -587 ± 8 kJ/mol

Polymorphs of Pu3Ta (±0.6 kcal/mol)

A) Pm-3m, 92.7 Å³ per formula unit, energy above the lowest 3.4 kcal/mol
   Pu: 14 Pu at 3.20–4.53 Å, 4 Ta at 3.20 Å
   Ta: 12 Pu at 3.20 Å

B) I4/mmm, 90.7 Å³ per formula unit, energy above the lowest 0.0 kcal/mol
   Pu: 14 Pu at 3.16–4.55 Å, 4 Ta at 3.16 Å

== Answer ==
Lowest-energy products of mixtures of solids, 0 K (computed, from a machine-learned potential)

2 PuS2 + 2 Cu → Cu2S + Pu2S3   −0.89 ± 0.7 eV
AcCl3 + CoCl2: no products of lower energy found
RuS2 + PdS: no products of lower energy found
AlBr3 + CrBr3: no products of lower energy found
PrF3 + AsF3: no products of lower energy found
NiI2 + ZrI4: no products of lower energy found

3 PuS2 + 4 Gd ⟶ Pu + 4 GdS + 2 PuS   -247 ± 30 kcal/mol
TaBr5 + PrBr3: no products of lower energy found
Dy2Te3 + Sm2Te3: no products of lower energy found
Al2S3 + Tm2S3: no products of lower energy found
CoF3 + RuF3 ⟶ CoF2 + RuF4   -10 ± 1.3 kcal/mol
Gd2Te3 + CdTe: no products of lower energy found
3 TcO2 + 4 Y ⟶ 3 Tc + 2 Y2O3   -598 ± 6 kcal/mol
2 EuBr3 + Sc ⟶ 2 EuBr2 + ScBr2   -98 ± 4 kcal/mol

2 PuS2 + Zn = Pu2S3 + ZnS   -2.15 ± 0.6 eV
4 PrF3 + 3 K = Pr + 3 KPrF4   -0.88 ± 0.4 eV
RuBr3 + CsBr: no products of lower energy found
3 SnF4 + 4 Sm = 3 Sn + 4 SmF3   -31.44 ± 0.4 eV

Polymorphs of Pu3Sc (±3 kJ/mol)

A) I4/mmm, 100.9 Å³ per formula unit, energy above the lowest 0.0 kJ/mol
   Pu: 14 Pu at 3.29–4.66 Å, 4 Sc at 3.29 Å
   Pu: 12 Pu at 3.29–4.66 Å, 4 Sc at 3.29 Å
   Sc: 12 Pu at 3.29 Å

B) Fm-3m, 103.8 Å³ per formula unit, energy above the lowest 23.9 kJ/mol
   Pu: 10 Pu at 3.23–3.73 Å, 4 Sc at 3.23 Å
   Pu: 8 Pu at 3.23 Å, 6 Sc at 3.73 Å
   Sc: 14 Pu at 3.23–3.73 Å

Lowest-energy products of mixtures of solids, 0 K

3 PuSe2 + 2 Zn → Pu3Se4 + 2 ZnSe   −2.59 ± 0.4 eV
3 Ta2O5 + 10 Ho → 6 Ta + 5 Ho2O3   −33.40 ± 0.6 eV
OsBr4 + TaBr5: no products of lower energy found
2 PuF4 + Co → CoF2 + 2 PuF3   −1.88 ± 0.2 eV
5 PbF4 + 4 Ta → 5 Pb + 4 TaF5   −33.00 ± 0.6 eV
ZnTe + PdTe2: no products of lower energy found
NbCl5 + AgCl: no products of lower energy found
P2O5 + In2O3 → 2 InPO4   −3.00 ± 0.2 eV
AcN + Sc → Ac + ScN   −1.94 ± 0.3 eV
AlI3 + RbI: no products of lower energy found

PuSe2 + Zr → PuSe + ZrSe   -45 ± 4 kcal/mol
TcO2 + Cr2O3: no products of lower energy found
2 MnCl2 + Pa → 2 Mn + PaCl4   -20 ± 3 kcal/mol
BI3 + LuI3: no products of lower energy found
Pm2S3 + Cu: no products of lower energy found
LaCl3 + TmCl3: no products of lower energy found

Bond lengths by coordination number

bond	neighbours	average length, median (Å)	average length, middle 80% (Å)	crystals	example
Pu–Se	8	3.04	2.95–3.20	4	Pu3Se4

Lowest-energy products of mixtures of solids, 0 K

PuSe2 + 4 Li -> Pu + 2 Li2Se
Formation energies (kJ/mol): PuSe2 -488.4; Li 0.0; Pu 0.0; Li2Se -420.7.
ΔE = 1×(0.0) + 2×(-420.7) − 1×(-488.4) − 4×(0.0) ≈ -353 ± 30 kJ/mol

TlI + GeI4: no products of lower energy found

Rh2Se3 + CdSe: no products of lower energy found

3 SnSe2 + 4 Sm -> 3 Sn + 2 Sm2Se3
Formation energies (kJ/mol): SnSe2 -125.4; Sm 0.0; Sn 0.0; Sm2Se3 -1049.9.
ΔE = 3×(0.0) + 2×(-1049.9) − 3×(-125.4) − 4×(0.0) ≈ -1724 ± 50 kJ/mol

2 TiBr4 + Hg2Br2 -> 2 HgBr2 + 2 TiBr3
Formation energies (kJ/mol): TiBr4 -606; Hg2Br2 -191; HgBr2 -163; TiBr3 -540.
ΔE = 2×(-163) + 2×(-540) − 2×(-606) − 1×(-191) = -3 ± 10 kJ/mol

GeF2 + Ba -> Ge + BaF2
Formation energies (kJ/mol): GeF2 -626.45; Ba 0.00; Ge 0.00; BaF2 -1213.90.
ΔE = 1×(0.00) + 1×(-1213.90) − 1×(-626.45) − 1×(0.00) ≈ -587 ± 8 kJ/mol

Polymorphs of Pu3Ta (±0.6 kcal/mol)

A) Pm-3m, 92.7 Å³ per formula unit, energy above the lowest 3.4 kcal/mol
   Pu: 14 Pu at 3.20–4.53 Å, 4 Ta at 3.20 Å
   Ta: 12 Pu at 3.20 Å

B) I4/mmm, 90.7 Å³ per formula unit, energy above the lowest 0.0 kcal/mol
   Pu: 14 Pu at 3.16–4.55 Å, 4 Ta at 3.16 Å